[To do]
How many lines below contain "nmm"?

[Input]
Crystal structures (computed, ±0.07 eV per atom)

Th14Cu51
Space group P-6 (No. 174), 65 atoms in the conventional cell
Cell: a = 11.768 Å, c = 8.784 Å
Th ×2 at 0.0000 0.0000 0.7001; neighbours 15 Cu at 2.88–3.12 Å, 7 Th at 3.52–4.95 Å
Th ×3 at 0.7422 0.6284 0.0000; neighbours 17 Cu at 2.91–3.94 Å, 7 Th at 4.01–4.92 Å
Th ×3 at 0.2819 0.4004 0.0000; neighbours 16 Cu at 2.76–3.75 Å, 9 Th at 4.01–4.99 Å
Th ×3 at 0.3283 0.8573 0.5000; neighbours 14 Cu at 2.89–3.06 Å, 7 Th at 3.72–4.95 Å
Th ×3 at 0.6679 0.1436 0.5000; neighbours 14 Cu at 2.90–3.10 Å, 7 Th at 3.72–4.95 Å
Cu ×6 at 0.3811 0.8887 0.8426; neighbours 7 Cu at 2.56–2.76 Å, 4 Th at 2.96–3.06 Å
Cu ×6 at 0.6111 0.1156 0.8463; neighbours 7 Cu at 2.54–2.81 Å, 4 Th at 3.01–3.12 Å
Cu ×6 at 0.6772 0.5720 0.6790; neighbours 7 Cu at 2.54–3.15 Å, 4 Th at 2.90–3.06 Å
Cu ×6 at 0.3327 0.4378 0.6739; neighbours 7 Cu at 2.55–3.05 Å, 4 Th at 2.89–2.98 Å
Cu ×1 at 0.3333 0.6667 0.0000; neighbours 8 Cu at 2.40–2.75 Å, 3 Th at 2.88 Å
Cu ×1 at 0.6667 0.3333 0.0000; neighbours 8 Cu at 2.40–2.67 Å, 3 Th at 3.12 Å
Cu ×2 at 0.3333 0.6667 0.7270; neighbours 7 Cu at 2.40–2.73 Å, 6 Th at 3.02–3.75 Å
Cu ×2 at 0.6667 0.3333 0.7264; neighbours 7 Cu at 2.40–2.78 Å, 6 Th at 3.00–3.94 Å
Cu ×6 at 0.1921 0.9206 0.7529; neighbours 8 Cu at 2.56–3.00 Å, 4 Th at 2.88–3.09 Å
Cu ×6 at 0.7945 0.0655 0.7516; neighbours 8 Cu at 2.55–3.00 Å, 4 Th at 2.92–3.12 Å
Cu ×3 at 0.8202 0.7600 0.5000; neighbours 8 Cu at 2.54–2.70 Å, 4 Th at 3.01–3.09 Å
Cu ×3 at 0.1828 0.2426 0.5000; neighbours 8 Cu at 2.55–2.63 Å, 4 Th at 2.95–3.12 Å
Cu ×3 at 0.0305 0.8960 0.0000; neighbours 6 Cu at 2.49–2.80 Å, 5 Th at 2.76–3.52 Å
Volume 1053.6 Å³ per formula unit, formation energy -11.09 eV per formula unit

ThCu2
Space group P6/mmm (No. 191), 3 atoms in the conventional cell
Cell: a = 4.383 Å, c = 3.437 Å
Th ×1 at 0.0000 0.0000 0.0000; neighbours 12 Cu at 3.06 Å, 8 Th at 3.44–4.38 Å
Cu ×2 at 0.3333 0.6667 0.5000; neighbours 3 Cu at 2.53 Å, 6 Th at 3.06 Å
Volume 57.2 Å³ per formula unit, formation energy -0.56 eV per formula unit

TiCu
Space group P4/nmm (No. 129), 4 atoms in the conventional cell, origin choice 2
Cell: a = 3.106 Å, c = 5.925 Å
Ti ×2 at 0.2500 0.2500 0.3545; neighbours 6 Cu at 2.64–3.19 Å, 8 Ti at 2.79–3.11 Å
Cu ×2 at 0.2500 0.2500 0.8922; neighbours 8 Cu at 2.54–3.11 Å, 6 Ti at 2.64–3.19 Å
Volume 28.6 Å³ per formula unit, formation energy -0.25 eV per formula unit
Same arrangement of atoms: TaPd, ZrAg, HfAg

Crystal structure (±0.05 eV per atom)

TiCu2
Space group Cmcm (No. 63), 12 atoms in the conventional cell
Cell: a = 7.962 Å, b = 4.530 Å, c = 4.412 Å
Ti ×4 at 0.0000 0.2858 0.7500; neighbours 10 Cu at 2.58–2.72 Å, 4 Ti at 2.94–3.40 Å
Cu ×8 at 0.6730 0.3032 0.7500; neighbours 7 Cu at 2.57–2.84 Å, 5 Ti at 2.58–2.72 Å
Volume 39.8 Å³ per formula unit, formation energy -0.23 eV per formula unit

[Result]
1